Latest Toyota recall includes NO Prius models

Discussion in 'Gen 3 Prius Main Forum' started by LeadingEdgeBoomer, Jan 21, 2010.

  1. Sangye Menla

    Sangye Menla Junior Member

    Nov 15, 2009
    2010 Prius
    Sorry for not being a technoid and getting the right thread, but thanks for the info.

  2. David Beale

    David Beale Senior Member

    Jul 24, 2006
    Edmonton Alberta
    2012 Prius
    It's unfortunate that this has happened (throttle mechanism failures), but really, it's not as big a deal as so many make it out to be. There are 2.3 -million- vehicles being recalled. There have been, what, 20 reported cases? That's a failure rate of about one in 100,000. Not too bad, but high for Toyota. So Toyota did the right thing, and recalled them all! Once they were convinced there WAS actually a problem. You won't find GM, Chrysler, or Ford doing that. Even Nissan and Honda might not. Don't have enough history with Hyundai/Kia to comment on what their response might be.

    The thing I find funny is how so many other manufacturers are keeping quiet on this. Many of them are also involved, but this has not been well reported. So they are hiding "in the weeds". Others are keeping quiet "just in case" they have a similar situation in the near future.

    Some dealers of other makes however, are acting like dealers. Slimey people of questionalble descent that they often are. ;)
  3. DetPrius

    DetPrius Active Member

    Apr 24, 2009
    Southeast Michigan
    2010 Prius
    As you can imagine, forums on the local Detroit papers are going nuts with this. I posted a note last night pointing out around 300 died in the Exploder/Firestone mess and around 900 in the Pinto disaster.

    The Detroit locals are hammering Toyota like the D3 have never had a recall, nobody has ever died in their cars, and they have always acted in the interests of the consumer.

    BTW, I was Googling around on the Pinto mess and read that something like 37 of 40 crash tests resulted in ruptured gas tanks, and Ford knew this and went ahead with the car anyway.

    If one were to look at the recall and death history of all the manufacturers, I suspect Toyota would look pretty good. I have no numbers, just a hunch.
  4. hockeydad

    hockeydad New Member

    Jan 22, 2010
    Other Non-Hybrid

    After reading your post, I decided to take a look for myself. WOW, what an eye opener.:eek: I'm sure the Detroit Free Press is doing all it can to "fan the fire". But in the end, this too shall pass, and Toyota will continue to make products that people want, while Detroit will be still be playing the blame-game, and wondering why their market share still continues to decline.

    Camry red flag raised in 2004 | | Detroit Free Press

    "The Ultimate Ouestion is --WHY WOULD AN LOGICAL AMERICAN BUY A NIP MADE VEHICLE WHEN THE DISHONEST,GREEDY,DECEPTIVE,AND LYING JAPANESE OWNERS OF toyota have covered up their millions of UNSAFE AND DEFECTIVE toyotas RISKING,KILLING,AND INJURING HUNDREDS OF INNOCENT AMERICANS AND THEIR FAMILIES????????? Especially when You can purchase an AWARD-Winning,WORLD-Class,Highest in Quality,SAFETY,Performance,Styling,Fuel Efficency,and Technology American Owned,Engineered and produced vehicle like the FORD FUSION HYBRID---"


    "I am getting sick and tired of all this foreign junk. From poisoned toothpaste and lead based painted toys to complete junk TV's and tools and now the mighty toyota finally gets caught with making deathtraps. Covering it up since at least 2004! Not a word from C&D or consumer reports and the other bought off rags. All I can say they need to make an example out of them."

    I might be wrong, but aren't most (not all) of the issues that this jingoistic poster is referring to, associated with American made Toyota's, and not "NIP made", to quote this person? Ironic, but sad.
  5. c3353

    c3353 New Member

    Jan 29, 2010
    2010 Prius
    Hi everyone,
    I need some reassurrance. My daughter just purchased a Prius 2010 Gen III and I am worried. I have heard on Good Morning America 3 - 2010 Pruises have had problems with the accelerators. This is ridiculous. Has ANYONE had a problem with their car? My mind needs to be put at ease. She is riding around with my grandchildren and one more is on the way. :eek:
  6. hockeydad

    hockeydad New Member

    Jan 22, 2010
    Other Non-Hybrid

    I have over 7K miles on my G3, and no problems with acceleration. A few have reported that under very specific conditions during regenerative braking, a feeling of temporary (sub-1 second) loss of braking can occur. Some have described this as a "sudden surge, or lurching", but more likely what they are feeling is a change in momentum. Last time I checked, there have been about 30 complaints (out of about 130,00 Prius sold last year) to the NHTSA. To my knowledge, no accidents have been reported. This phenomena does seem to be asociated with the regenertive braking on the Prius, and owners of older versions of the Prius have reported a similar phenomena. But with all this said, no determination has been made on whether there really is a problem, or whether this feeling, is just that - a unique and unfamiliar feeling that is associated with regenertive braking. Those that have reported this sensation have noted that when they press down harder on the brakes, and transition into the conventional frictional braking, the sensation goes away.

    Right now, there is Sooooo much hype and hysteria going on, it's very hard to pull out truth, from hysteria, and to what degree any of these problems are - ie if the problems are real, does it happen 1 out of every 100,000 or is the frequency of occurance much less/more? If the frequency of occurance is significant, then that's when I get worried, but if the chances are small, then I don't worry. After all, we can assign a probablity to every life event, e.g., 1 out of every 10,000 people will develop some form of cancer, etc...probability that your tire will blow out going at highway speeds is 1 in a million. But everything has a likelihood. It's all about probabilities, and no car is perfect.

    If you Google Prius and acceleration problems, there aren't too many relevant hits. But I did find this report regarding a 2007 Prius: Runaway Acceleration Problem Plagues Prius Owners

    Here it is again: Toyota Prius: Unintended Acceleration - AutoSpies Auto News . You can see that this lady's story is making ALL the rounds in the news.

    I have found nothing like this for the G3 prius. But given that there are people (my aging parents would probably be in this group) that really don't check things like floor mats, or who make other driving long as there are drivers like this, there will ALWAYS be reports of incidents like this. What % are actually due to a real problem is why they have "investigations".

    I suspect that there are more "defective" drivers than there are defective Prii. :rolleyes: :p

[calculated results, not part of this text]
Crystal structures (calculated, machine-learned potential, ±0.7 kcal/mol per atom)

### ScRe2O6
Space group P2_1/c (No. 14), 18 atoms in the conventional cell
Cell: a = 7.474 Å, b = 4.786 Å, c = 5.602 Å, β = 97.62 °
Sc ×2 at 0.0000 0.5000 0.0000; neighbours 6 O at 2.09–2.14 Å
Re ×4 at 0.6503 0.0093 0.1278; neighbours 6 O at 1.94–1.99 Å, 1 Re at 2.50 Å
O ×4 at 0.8825 0.6760 0.6751; neighbours 1 Re at 1.94 Å, 2 Sc at 2.09 Å
O ×4 at 0.5691 0.7672 0.8443; neighbours 3 Re at 1.95–1.99 Å
O ×4 at 0.2519 0.7829 0.5788; neighbours 2 Re at 1.95–1.98 Å, 1 Sc at 2.14 Å
Volume 99.3 Å³ per formula unit, formation energy -464 kcal/mol

---

### Sc6ReO12
Space group R-3 (No. 148), 57 atoms in the conventional cell
Cell: a = 9.214 Å, c = 8.678 Å
Sc ×18 at 0.7504 0.7842 0.6404; neighbours 7 O at 2.03–2.66 Å
Re ×3 at 0.6667 0.3333 0.3333; neighbours 6 O at 1.91 Å
O ×18 at 0.7823 0.8071 0.3949; neighbours 4 Sc at 2.03–2.15 Å
O ×18 at 0.1462 0.5062 0.5485; neighbours 1 Re at 1.91 Å, 3 Sc at 2.17–2.66 Å
Volume 212.7 Å³ per formula unit, formation energy -1519 kcal/mol

---

### Sr2ScReO6
Space group Fm-3m (No. 225), 40 atoms in the conventional cell
Cell: a = 7.990 Å
Sr ×8 at 0.2500 0.7500 0.2500; neighbours 12 O at 2.83 Å
Sc ×4 at 0.0000 0.0000 0.0000; neighbours 6 O at 2.05 Å
Re ×4 at 0.0000 0.5000 0.0000; neighbours 6 O at 1.94 Å
O ×24 at 0.7434 0.0000 0.0000; neighbours 1 Re at 1.94 Å, 1 Sc at 2.05 Å, 4 Sr at 2.83 Å
Volume 127.5 Å³ per formula unit, formation energy -682 kcal/mol
Back to the text.

    Driver error, or real? Unless we have a meaningful number of incidents, who can differentiate what's real, from what possibly have been driver error - in this case, (possibly) the lady didn't anchor her floor mat and it rode up on the accelerator.